Given:
+++
Relaxed crystal structures (computed, machine-learned potential, ±1.2 kcal/mol per atom)

RbH4NSO4
Space group Pnma (No. 62), 44 atoms in the conventional cell
Cell: a = 7.594 Å, b = 6.002 Å, c = 10.503 Å
Rb ×4 at 0.8200 0.7500 0.1013; neighbours 11 O at 2.78–3.46 Å, 2 N at 3.82 Å
H ×4 at 0.0120 0.7500 0.7970; neighbours 1 N at 1.02 Å
H ×8 at 0.8967 0.3871 0.3244; neighbours 1 N at 1.03 Å
H ×4 at 0.0882 0.2500 0.3463; neighbours 1 N at 1.03 Å
S ×4 at 0.2374 0.2500 0.5732; neighbours 4 O at 1.47–1.49 Å
N ×4 at 0.9694 0.2500 0.2990; neighbours 4 H at 1.02 Å, 2 Rb at 3.82 Å
O ×4 at 0.2142 0.7500 0.9361; neighbours 1 S at 1.49 Å, 3 Rb at 3.04–3.46 Å
O ×8 at 0.6877 0.9514 0.3661; neighbours 1 S at 1.48 Å, 3 Rb at 3.05–3.20 Å
O ×4 at 0.5454 0.2500 0.9118; neighbours 1 S at 1.47 Å, 2 Rb at 2.78–3.42 Å
Volume 119.7 Å³ per formula unit, formation energy -331 kcal/mol

---

LiBa2Zn2S2O2
Space group Pm (No. 6), 9 atoms in the conventional cell
Cell: a = 6.064 Å, b = 3.939 Å, c = 7.360 Å, β = 99.99 °
Ba ×1 at 0.2686 0.0000 0.1885; neighbours 4 O at 2.75–2.91 Å, 4 S at 3.21–3.32 Å
Ba ×1 at 0.6718 0.0000 0.8128; neighbours 4 O at 2.82–2.87 Å, 4 S at 3.23–3.94 Å
Li ×1 at 0.1207 0.0000 0.5687; neighbours 3 S at 2.30–2.36 Å
Zn ×1 at 0.7668 0.5000 0.1870; neighbours 2 O at 1.99–2.02 Å, 2 S at 2.32 Å
Zn ×1 at 0.1932 0.5000 0.8325; neighbours 2 O at 1.97–1.99 Å, 1 S at 2.35 Å
S ×1 at 0.7941 0.0000 0.3565; neighbours 1 Li at 2.30 Å, 2 Zn at 2.32 Å, 4 Ba at 3.21–3.94 Å
S ×1 at 0.3303 0.5000 0.5528; neighbours 1 Zn at 2.35 Å, 2 Li at 2.36 Å, 4 Ba at 3.23–3.30 Å
O ×1 at 0.4736 0.5000 0.0178; neighbours 2 Zn at 1.99 Å, 4 Ba at 2.75–2.87 Å
O ×1 at 0.9642 0.5000 0.9926; neighbours 2 Zn at 1.97–2.02 Å, 4 Ba at 2.82–2.91 Å
Volume 173.1 Å³ per formula unit, formation energy -372 kcal/mol

---

Na2Dy2B2TeO10
Space group P2_1/c (No. 14), 34 atoms in the conventional cell
Cell: a = 6.273 Å, b = 9.963 Å, c = 6.732 Å, β = 104.39 °
Na ×4 at 0.4127 0.6098 0.8345; neighbours 8 O at 2.29–2.96 Å
Dy ×4 at 0.8737 0.8329 0.9767; neighbours 7 O at 2.19–2.44 Å
B ×4 at 0.6632 0.4001 0.6290; neighbours 3 O at 1.34–1.42 Å
Te ×2 at 0.0000 0.5000 0.0000; neighbours 6 O at 1.89–1.97 Å
O ×4 at 0.5165 0.8239 0.9411; neighbours 1 B at 1.34 Å, 1 Dy at 2.19 Å, 2 Na at 2.29–2.96 Å
O ×4 at 0.0095 0.6483 0.8244; neighbours 1 Te at 1.90 Å, 2 Dy at 2.29–2.37 Å, 1 Na at 2.54 Å
O ×4 at 0.7093 0.4425 0.8362; neighbours 1 B at 1.42 Å, 1 Te at 1.97 Å, 2 Na at 2.50–2.57 Å
O ×4 at 0.2017 0.9395 0.9914; neighbours 1 B at 1.37 Å, 2 Dy at 2.30–2.34 Å, 1 Na at 2.41 Å
O ×4 at 0.1574 0.3843 0.8643; neighbours 1 Te at 1.89 Å, 2 Dy at 2.31–2.44 Å, 2 Na at 2.79–2.94 Å
Volume 203.8 Å³ per formula unit, formation energy -1068 kcal/mol

---

LiW2P3O13
Space group P2/c (No. 13), 38 atoms in the conventional cell
Cell: a = 6.440 Å, b = 8.541 Å, c = 8.886 Å, β = 95.91 °
Li ×2 at 0.0000 0.1144 0.7500; neighbours 4 O at 2.00–2.23 Å
P ×2 at 0.5000 0.0428 0.7500; neighbours 4 O at 1.52 Å
P ×4 at 0.3278 0.5633 0.8317; neighbours 4 O at 1.50–1.60 Å
W ×4 at 0.2541 0.7621 0.5141; neighbours 6 O at 1.71–2.10 Å
O ×2 at 0.5000 0.4705 0.7500; neighbours 2 P at 1.60 Å
O ×4 at 0.4441 0.6688 0.9481; neighbours 1 P at 1.51 Å, 1 W at 2.10 Å
O ×4 at 0.3397 0.1452 0.8195; neighbours 1 P at 1.53 Å, 1 W at 2.03 Å, 1 Li at 2.23 Å
O ×4 at 0.3759 0.9450 0.6297; neighbours 1 P at 1.52 Å, 1 W at 1.99 Å
O ×4 at 0.1952 0.4421 0.8987; neighbours 1 P at 1.50 Å, 1 W at 2.04 Å
O ×4 at 0.2037 0.6568 0.7084; neighbours 1 P at 1.52 Å, 1 W at 2.00 Å
+++

Exercise:
Write out the material further up again, unchanged.

Solution:
Relaxed crystal structures (computed, machine-learned potential, ±1.2 kcal/mol per atom)

RbH4NSO4
Space group Pnma (No. 62), 44 atoms in the conventional cell
Cell: a = 7.594 Å, b = 6.002 Å, c = 10.503 Å
Rb ×4 at 0.8200 0.7500 0.1013; neighbours 11 O at 2.78–3.46 Å, 2 N at 3.82 Å
H ×4 at 0.0120 0.7500 0.7970; neighbours 1 N at 1.02 Å
H ×8 at 0.8967 0.3871 0.3244; neighbours 1 N at 1.03 Å
H ×4 at 0.0882 0.2500 0.3463; neighbours 1 N at 1.03 Å
S ×4 at 0.2374 0.2500 0.5732; neighbours 4 O at 1.47–1.49 Å
N ×4 at 0.9694 0.2500 0.2990; neighbours 4 H at 1.02 Å, 2 Rb at 3.82 Å
O ×4 at 0.2142 0.7500 0.9361; neighbours 1 S at 1.49 Å, 3 Rb at 3.04–3.46 Å
O ×8 at 0.6877 0.9514 0.3661; neighbours 1 S at 1.48 Å, 3 Rb at 3.05–3.20 Å
O ×4 at 0.5454 0.2500 0.9118; neighbours 1 S at 1.47 Å, 2 Rb at 2.78–3.42 Å
Volume 119.7 Å³ per formula unit, formation energy -331 kcal/mol

---

LiBa2Zn2S2O2
Space group Pm (No. 6), 9 atoms in the conventional cell
Cell: a = 6.064 Å, b = 3.939 Å, c = 7.360 Å, β = 99.99 °
Ba ×1 at 0.2686 0.0000 0.1885; neighbours 4 O at 2.75–2.91 Å, 4 S at 3.21–3.32 Å
Ba ×1 at 0.6718 0.0000 0.8128; neighbours 4 O at 2.82–2.87 Å, 4 S at 3.23–3.94 Å
Li ×1 at 0.1207 0.0000 0.5687; neighbours 3 S at 2.30–2.36 Å
Zn ×1 at 0.7668 0.5000 0.1870; neighbours 2 O at 1.99–2.02 Å, 2 S at 2.32 Å
Zn ×1 at 0.1932 0.5000 0.8325; neighbours 2 O at 1.97–1.99 Å, 1 S at 2.35 Å
S ×1 at 0.7941 0.0000 0.3565; neighbours 1 Li at 2.30 Å, 2 Zn at 2.32 Å, 4 Ba at 3.21–3.94 Å
S ×1 at 0.3303 0.5000 0.5528; neighbours 1 Zn at 2.35 Å, 2 Li at 2.36 Å, 4 Ba at 3.23–3.30 Å
O ×1 at 0.4736 0.5000 0.0178; neighbours 2 Zn at 1.99 Å, 4 Ba at 2.75–2.87 Å
O ×1 at 0.9642 0.5000 0.9926; neighbours 2 Zn at 1.97–2.02 Å, 4 Ba at 2.82–2.91 Å
Volume 173.1 Å³ per formula unit, formation energy -372 kcal/mol

---

Na2Dy2B2TeO10
Space group P2_1/c (No. 14), 34 atoms in the conventional cell
Cell: a = 6.273 Å, b = 9.963 Å, c = 6.732 Å, β = 104.39 °
Na ×4 at 0.4127 0.6098 0.8345; neighbours 8 O at 2.29–2.96 Å
Dy ×4 at 0.8737 0.8329 0.9767; neighbours 7 O at 2.19–2.44 Å
B ×4 at 0.6632 0.4001 0.6290; neighbours 3 O at 1.34–1.42 Å
Te ×2 at 0.0000 0.5000 0.0000; neighbours 6 O at 1.89–1.97 Å
O ×4 at 0.5165 0.8239 0.9411; neighbours 1 B at 1.34 Å, 1 Dy at 2.19 Å, 2 Na at 2.29–2.96 Å
O ×4 at 0.0095 0.6483 0.8244; neighbours 1 Te at 1.90 Å, 2 Dy at 2.29–2.37 Å, 1 Na at 2.54 Å
O ×4 at 0.7093 0.4425 0.8362; neighbours 1 B at 1.42 Å, 1 Te at 1.97 Å, 2 Na at 2.50–2.57 Å
O ×4 at 0.2017 0.9395 0.9914; neighbours 1 B at 1.37 Å, 2 Dy at 2.30–2.34 Å, 1 Na at 2.41 Å
O ×4 at 0.1574 0.3843 0.8643; neighbours 1 Te at 1.89 Å, 2 Dy at 2.31–2.44 Å, 2 Na at 2.79–2.94 Å
Volume 203.8 Å³ per formula unit, formation energy -1068 kcal/mol

---

LiW2P3O13
Space group P2/c (No. 13), 38 atoms in the conventional cell
Cell: a = 6.440 Å, b = 8.541 Å, c = 8.886 Å, β = 95.91 °
Li ×2 at 0.0000 0.1144 0.7500; neighbours 4 O at 2.00–2.23 Å
P ×2 at 0.5000 0.0428 0.7500; neighbours 4 O at 1.52 Å
P ×4 at 0.3278 0.5633 0.8317; neighbours 4 O at 1.50–1.60 Å
W ×4 at 0.2541 0.7621 0.5141; neighbours 6 O at 1.71–2.10 Å
O ×2 at 0.5000 0.4705 0.7500; neighbours 2 P at 1.60 Å
O ×4 at 0.4441 0.6688 0.9481; neighbours 1 P at 1.51 Å, 1 W at 2.10 Å
O ×4 at 0.3397 0.1452 0.8195; neighbours 1 P at 1.53 Å, 1 W at 2.03 Å, 1 Li at 2.23 Å
O ×4 at 0.3759 0.9450 0.6297; neighbours 1 P at 1.52 Å, 1 W at 1.99 Å
O ×4 at 0.1952 0.4421 0.8987; neighbours 1 P at 1.50 Å, 1 W at 2.04 Å
O ×4 at 0.2037 0.6568 0.7084; neighbours 1 P at 1.52 Å, 1 W at 2.00 Å